Mittwoch, 22. November 2023

Catharsis I

Catharsis is an asymmetrical existential balancing act. It appears to be intimately linked with the act of art. Are catharsis and art inseparable?

“Catharsis” is an ancient Greek word. Like “parthenogenesis” *, which means virgin creation (parthenos = virgin, genesis = creation), a form of asexual reproduction, a lone birth. Catharsis means “purification” or “cleansing”. I’ve always associated the word with the act of emotional release in art. An artist’s emotional experience finding expression in a performance, for example, or the emotional release of an audience moved to laughter, anger, or tears. I wonder, is to practice (any) art, to swim in the unpredictable ocean of emotions? Or is art a way to tame feelings altogether? But can an ocean really be tamed?

Evolutionary art in the human body.

Can muscles move however they want, in theory? Or are they inherently encompassed by the shape they take? Can they conceptually move anyhow, or are they constricted by form? What has lead to specific anatomical formations to begin with? And where can they go from here? 
Asymmetrical Balancing Act
Malabarismo Asimétrico
Asymmetrischer Balanceakt

How many human and other organic experiences are embedded within an individual body? How many lives lived by countless ancestors? How many countless experiences lived by an individual body alive today? We carry the lessons of our forebears in our bodies. Of course, we also carry our own.  We are already all fathers, mothers and kin, gods and goddesses who exist in solidarity with the divine (a perpetually present beyond). Who exist within the limitations and possibilities given to a terrestrial species enwombed in a planet whose condition is a delicate cosmic balancing act of light, movement, darkness, and matter.

Countless? Not necessarily, according to ancestral mathematics. Have you seen the meme that reads as follows?

"Ancestral Mathematics

2 parents
4 grandparents
8 great-grandparents
16 second great-grandparents
32 third great-grandparents
64 fourth great-grandparents
128 fifth great-grandparents
256 sixth great-grandparents
512 seventh great-grandparents
1,024 eigth great-grandparents
2,048 ninth great-grandparents

For you to be born today from 12 previous generations, you needed a total of 4, 094 ancestors over the last 400 years.
Think for a moment - How many struggles? How many battles? How many difficulties? How much sadness? How much happiness? How many stories? How many expressions of hope for the future? - did your ancestors have to undergo for you to exist in this present moment..."

Misses and Mister Goenka meditating.
The calculation is only for 400 years. Imagine millions of years and more! Vipassana Meditation Master S.N. Goenka said, as did Gautama Buddha, that the likelihood of being reborn as a human is like popping out of a ring in the middle of the ocean. It is rare to become human. Therefore, it is of utmost importance to use the present life to seek enlightenment and achieve liberation through rigorous meditation. 

Techniques abound. Vipassana meditation, as the Gautama Buddha himself is said to have practiced it, is only one technique, albeit a very effective one. 

<<<
Polymorphs of TaP4S5Cl5 (calculated, from a machine-learned potential, ±7 meV/atom)

a) P-1, 365.0 Å³ per formula unit, relative energy 0 meV/atom
   Ta: 5 Cl at 2.27–2.36 Å, 1 S at 2.66 Å
   P: 1 to 3 S at 1.99–2.17 Å, 0 to 2 P at 2.22–2.27 Å
   S: 1 to 2 P at 1.99–2.17 Å, 0 to 1 Ta at 2.66 Å
   Cl: 1 Ta at 2.27–2.36 Å

b) P2_1/c, 371.6 Å³ per formula unit, relative energy 9 meV/atom
   Ta: 5 Cl at 2.25–2.33 Å, 1 P at 2.73 Å
   P: 2 to 3 S at 2.08–2.13 Å, 0 to 1 P at 2.29 Å, 0 to 1 Ta at 2.73 Å
   S: 2 P at 2.08–2.13 Å
   Cl: 1 Ta at 2.25–2.33 Å

* * *

Polymorphs of TaPd (±0.3 kcal/mol)

A) P4/nmm, 32.2 Å³ per formula unit, energy above the lowest 5.0 kcal/mol; a = 2.822 Å, c = 8.078 Å; origin choice 2
   Ta (0.750, 0.750, 0.636): 4 Pd at 2.79 Å, 12 Ta at 2.82–3.99 Å
   Pd (0.750, 0.750, 0.123): 4 Ta at 2.79 Å, 8 Pd at 2.81 Å
B) P4/nmm, 32.2 Å³ per formula unit, energy above the lowest 0.0 kcal/mol; a = 3.269 Å, c = 6.033 Å; origin choice 2
   Ta (0.250, 0.250, 0.854): 6 Pd at 2.68–3.12 Å, 8 Ta at 2.90–3.27 Å
   Pd (0.250, 0.250, 0.372): 6 Ta at 2.68–3.12 Å, 8 Pd at 2.78–3.27 Å
C) R-3m, 32.2 Å³ per formula unit, energy above the lowest 13.3 kcal/mol; a = 2.848 Å, c = 13.735 Å
   Ta (0.000, 0.000, 0.500): 6 Pd at 2.82 Å, 6 Ta at 2.85 Å
   Pd (0.667, 0.333, 0.333): 6 Ta at 2.82 Å, 6 Pd at 2.85 Å

* * *

Polymorphs of TaPd3 (±3 kJ/mol)

A) I4/mmm, 59.4 Å³ per formula unit, relative energy 0.0 kJ/mol; a = 3.867 Å, c = 7.942 Å
   Ta (0.500, 0.500, 0.500): 12 Pd at 2.73–2.77 Å, 4 Ta at 3.87 Å
   Pd (0.500, 0.500, 0.000): 4 Ta at 2.73 Å, 8 Pd at 2.77 Å
   Pd (0.500, 0.000, 0.750): 8 Pd at 2.73–2.77 Å, 4 Ta at 2.77 Å

B) P6_3/mmc, 59.7 Å³ per formula unit, relative energy 27.8 kJ/mol; a = 5.477 Å, c = 22.992 Å
   Ta (0.000, 0.000, 0.750): 12 Pd at 2.74–2.78 Å, 6 Ta at 3.90 Å
   Ta (0.333, 0.667, 0.955): 12 Pd at 2.73–2.90 Å, 6 Ta at 3.78–3.99 Å
   Ta (0.333, 0.667, 0.151): 12 Pd at 2.74–2.77 Å, 6 Ta at 3.90–3.99 Å
   Pd (0.833, 0.666, 0.151): 8 Pd at 2.73–2.78 Å, 4 Ta at 2.74–2.90 Å
   Pd (0.168, 0.832, 0.448): 8 Pd at 2.72–2.88 Å, 4 Ta at 2.73–2.76 Å
   Pd (0.501, 0.499, 0.750): 8 Pd at 2.73–2.78 Å, 4 Ta at 2.74–2.77 Å

* * *

Polymorphs of TaReSe4 (±7 meV/atom)

A) Pm, 127.2 Å³ per formula unit, relative energy 0 meV/atom
   Ta: 6 Se at 2.54–2.67 Å, 2 Re at 2.84 Å
   Re: 6 Se at 2.50–2.61 Å, 2 Ta at 2.84 Å
   Se: 2 Re at 2.57 Å, 1 Ta at 2.67 Å
   Se: 2 Re at 2.50 Å, 1 Ta at 2.54 Å
   Se: 1 Re at 2.61 Å, 2 Ta at 2.64 Å
   Se: 2 Ta at 2.54 Å, 1 Re at 2.54 Å
B) P-6m2, 124.2 Å³ per formula unit, relative energy 89 meV/atom
   Ta: 6 Se at 2.58 Å
   Re: 6 Se at 2.51 Å
   Se: 3 Ta at 2.58 Å
   Se: 3 Re at 2.51 Å

* * *

Polymorphs of TaReSi (±0.5 kcal/mol)

a) P-62m, 43.9 Å³ per formula unit, energy above the lowest 0.9 kcal/mol; a = 6.822 Å, c = 3.270 Å
   Ta: 5 Si at 2.65–2.73 Å, 6 Re at 2.83–2.91 Å, 6 Ta at 3.27–3.61 Å
   Re: 4 Si at 2.41–2.56 Å, 6 Ta at 2.83–2.91 Å, 4 Re at 3.07–3.27 Å
   Si: 3 to 6 Re at 2.41–2.56 Å, 3 to 6 Ta at 2.65–2.73 Å
b) Cm, 44.4 Å³ per formula unit, energy above the lowest 0.0 kcal/mol; a = 13.244 Å, b = 6.967 Å, c = 6.659 Å, β = 119.9 °
   Ta: 5 to 6 Si at 2.60–3.50 Å, 6 Re at 2.77–3.15 Å, 6 Ta at 3.34–3.69 Å
   Re: 4 Si at 2.41–2.55 Å, 6 Ta at 2.77–3.15 Å, 3 to 4 Re at 2.91–3.74 Å
   Si: 3 to 6 Re at 2.41–2.55 Å, 3 to 6 Ta at 2.60–3.50 Å

* * *

Polymorphs of TaRu (±1.3 kJ/mol)

a) Cmmm, 31.3 Å³ per formula unit, energy above the lowest 40.6 kJ/mol; a = 3.267 Å, b = 4.605 Å, c = 4.157 Å
>>>

Master Thich Nhat Hanh revealed that meditation is possible in every moment, no matter how fleeting and benign. Because mediation is merely the ability to be consciously and completely present in the moment. In a world full of distractions (within and without), being completely present in a given moment is easier said than done. Being present involves the practice of becoming an ever more detached observer of life's flow without losing touch with it.

Besides life, we all share the phenomenon of death, which precedes and follows us as well. How many ancestors have died? All that lived. And they were released (temporarily) from the bonds of becoming (organic), except for the ties left in the progeny of the species, or variations thereof. Individual, idiosyncratic will does affect the collective. But to what extent can it be transformative of an entire species? What constitutes the will of a species? In the vast existential ocean of inter-being, who moves the tides of becoming?

Alone or not alone? To bear or not to bear? Who knows? Do you?


Human creature,
Give birth to yourself!
And breastfeed yourself!

Whose arms will catch you,
when you fall into the world,
who knows?

Whose hands will touch you,
when you slither onto X scene,
who knows?

[simulation data, not part of this piece]
+++
Crystal structures of Ca3BiSb (calculated, ±7 meV/atom)

a) P1, 200.8 Å³ per formula unit, energy above the lowest 0 meV/atom; a = 5.121 Å, b = 5.252 Å, c = 7.464 Å, α = 89.9 °, β = 89.7 °, γ = 90.0 °
   Ca (0.503, 0.899, 0.903): 2 Sb at 3.20 Å, 2 Bi at 3.27 Å, 2 Ca at 3.73 Å
   Ca (0.499, 0.900, 0.404): 2 Sb at 3.13 Å, 2 Bi at 3.18 Å, 6 Ca at 3.67–3.73 Å
   Ca (0.999, 0.400, 0.389): 2 Sb at 3.13 Å, 2 Bi at 3.19 Å, 4 Ca at 3.67 Å
   Bi (0.498, 0.400, 0.643): 6 Ca at 3.18–3.27 Å
   Sb (0.001, 0.901, 0.161): 6 Ca at 3.13–3.20 Å

b) P1, 201.2 Å³ per formula unit, energy above the lowest 97 meV/atom; a = 5.489 Å, b = 6.047 Å, c = 6.089 Å, α = 84.4 °, β = 89.8 °, γ = 90.0 °
   Ca (0.501, 0.999, 0.507): 2 Sb at 3.01–3.05 Å, 5 Ca at 3.48–4.39 Å, 2 Bi at 3.52 Å
   Ca (1.000, 0.436, 0.655): 2 Sb at 2.96 Å, 2 Bi at 3.24–3.34 Å, 5 Ca at 3.71–4.39 Å
   Ca (0.499, 0.643, 0.991): 2 Sb at 3.00–3.34 Å, 2 Bi at 3.28 Å, 4 Ca at 3.48–3.98 Å
   Bi (0.999, 0.924, 0.870): 6 Ca at 3.24–3.53 Å
   Sb (0.501, 0.498, 0.476): 6 Ca at 2.96–3.34 Å

* * *

# Crystal structures (computed, ±0.05 eV/atom)

### EuNiSi3
Space group Cm (No. 8), 10 atoms in the conventional cell
Cell: a = 10.517 Å, b = 3.978 Å, c = 4.173 Å, β = 110.02 °
Eu ×2 at 0.9981 0.0000 0.9938; neighbours 4 Ni at 2.95–3.53 Å, 14 Si at 2.97–3.74 Å, 4 Eu at 3.98–4.17 Å
Si ×2 at 0.6258 0.0000 0.5716; neighbours 2 Ni at 2.39–2.45 Å, 3 Si at 2.44–2.51 Å, 5 Eu at 3.06–3.70 Å
Si ×2 at 0.8737 0.5000 0.4303; neighbours 3 Si at 2.38–2.51 Å, 2 Ni at 2.42 Å, 5 Eu at 3.01–3.74 Å
Si ×2 at 0.7526 0.5000 0.8337; neighbours 4 Si at 2.38–2.44 Å, 2 Ni at 2.44 Å, 4 Eu at 2.97–3.61 Å
Ni ×2 at 0.7498 0.0000 0.1705; neighbours 6 Si at 2.39–2.45 Å, 4 Eu at 2.95–3.53 Å
Volume 82.0 Å³ per formula unit, formation energy -0.451 eV/atom

### EuNiSi2
Space group Cmcm (No. 63), 16 atoms in the conventional cell
Cell: a = 4.121 Å, b = 16.497 Å, c = 3.993 Å
Eu ×4 at 0.0000 0.3927 0.2500; neighbours 10 Si at 3.07–3.20 Å, 5 Ni at 3.11–3.51 Å, 6 Eu at 3.99–4.12 Å
Si ×4 at 0.0000 0.0409 0.2500; neighbours 1 Ni at 2.29 Å, 2 Si at 2.41 Å, 6 Eu at 3.07–3.20 Å
Si ×4 at 0.5000 0.2495 0.2500; neighbours 4 Ni at 2.31–2.36 Å, 4 Eu at 3.08–3.13 Å
Ni ×4 at 0.0000 0.1798 0.2500; neighbours 5 Si at 2.29–2.36 Å, 5 Eu at 3.11–3.51 Å
Volume 67.9 Å³ per formula unit, formation energy -0.623 eV/atom

* * *

Crystal structures (calculated, machine-learned potential, ±3 kJ/mol per atom)

Cu2Cr3TaS8
Space group Pmn2_1 (No. 31), 28 atoms in the conventional cell
Cell: a = 3.476 Å, b = 11.149 Å, c = 12.565 Å
Ta ×2 at 0.5000 0.8464 0.5980; neighbours 6 S at 2.40–2.48 Å
Cr ×2 at 0.0000 0.6838 0.8915; neighbours 6 S at 2.34–2.45 Å
Cr ×2 at 0.5000 0.7940 0.1156; neighbours 6 S at 2.33–2.45 Å
Cr ×2 at 0.0000 0.6654 0.4022; neighbours 6 S at 2.32–2.46 Å
Cu ×2 at 0.5000 0.5124 0.6734; neighbours 3 S at 2.21–2.27 Å
Cu ×2 at 0.0000 0.0135 0.3190; neighbours 3 S at 2.24–2.34 Å
S ×2 at 0.5000 0.7157 0.2879; neighbours 3 Cr at 2.32 Å
S ×2 at 0.0000 0.7827 0.7173; neighbours 2 Ta at 2.40 Å, 1 Cr at 2.45 Å
S ×2 at 0.0000 0.6572 0.0761; neighbours 1 Cu at 2.25 Å, 3 Cr at 2.34–2.36 Å
S ×2 at 0.5000 0.8260 0.9287; neighbours 1 Cu at 2.26 Å, 3 Cr at 2.38–2.40 Å
S ×2 at 0.5000 0.6375 0.5308; neighbours 1 Cu at 2.27 Å, 2 Cr at 2.39 Å, 1 Ta at 2.48 Å
S ×2 at 0.0000 0.8764 0.4596; neighbours 1 Cu at 2.34 Å, 1 Cr at 2.46 Å, 2 Ta at 2.48 Å
S ×2 at 0.5000 0.5443 0.8473; neighbours 1 Cu at 2.21 Å, 3 Cr at 2.40–2.44 Å
+++

Dienstag, 21. November 2023


Human creature,
Give birth to yourself!
And breastfeed yourself!

Whose arms will catch you,
when you fall into the world,
who knows?

Whose hands will touch you,
when you slither onto X scene,
who knows?


Criatura humana,
¡Da luz a ti misma!
¡Y amamántate sola!

¿Qué brazos te cogerán
cuando caigas al mundo,
quién sabe?

(numbers from a calculation from elsewhere)
~~~
# Relaxed crystal structures (computed, from a machine-learned potential, ±0.03 eV/atom)

Li6Co5O10
Space group P-1 (No. 2), 21 atoms in the conventional cell
Cell: a = 5.282 Å, b = 5.296 Å, c = 8.143 Å, α = 100.26 °, β = 90.27 °, γ = 106.33 °
Li ×2 at 0.2658 0.9580 0.4277; neighbours 4 O at 1.92–2.12 Å
Li ×2 at 0.2284 0.9509 0.0555; neighbours 5 O at 1.94–2.27 Å
Li ×2 at 0.7568 0.9388 0.2466; neighbours 4 O at 1.96–2.03 Å
Co ×1 at 0.5000 0.5000 0.5000; neighbours 4 O at 1.82–1.86 Å
Co ×2 at 0.2917 0.4798 0.0959; neighbours 4 O at 1.81–1.85 Å
Co ×2 at 0.8905 0.4673 0.2976; neighbours 4 O at 1.81–1.86 Å
O ×2 at 0.3660 0.7716 0.6055; neighbours 2 Co at 1.86 Å, 3 Li at 2.03–2.12 Å
O ×2 at 0.5559 0.7492 0.0365; neighbours 2 Co at 1.83 Å, 3 Li at 1.95–2.27 Å
O ×2 at 0.1450 0.7174 0.2185; neighbours 2 Co at 1.81 Å, 2 Li at 1.92–1.94 Å
O ×2 at 0.7758 0.7310 0.4214; neighbours 2 Co at 1.82 Å, 2 Li at 1.94–1.97 Å
O ×2 at 0.9878 0.7818 0.8453; neighbours 2 Co at 1.85 Å, 3 Li at 1.96–2.11 Å
Volume 214.7 Å³ per formula unit, formation energy -1.580 eV/atom

Li5Co3O8
Space group P1 (No. 1), 16 atoms in the conventional cell
Cell: a = 4.837 Å, b = 5.604 Å, c = 5.665 Å, α = 60.36 °, β = 72.99 °, γ = 89.93 °
Li ×1 at 0.4946 0.2533 0.5029; neighbours 6 O at 2.05–2.15 Å
Li ×1 at 0.9969 0.4981 0.5049; neighbours 6 O at 1.96–2.10 Å
Li ×1 at 0.0122 0.0017 0.4940; neighbours 6 O at 2.00–2.08 Å
Li ×1 at 0.4986 0.7442 0.5043; neighbours 6 O at 2.04–2.13 Å
Li ×1 at 0.4975 0.2531 0.9946; neighbours 6 O at 1.99–2.06 Å
Co ×1 at 0.9959 0.0042 0.0014; neighbours 6 O at 1.83–1.94 Å
Co ×1 at 0.9984 0.4958 0.0013; neighbours 6 O at 1.85–1.94 Å
Co ×1 at 0.4995 0.7488 0.0006; neighbours 6 O at 1.86–1.91 Å
O ×1 at 0.2210 0.3643 0.7713; neighbours 2 Co at 1.88 Å, 4 Li at 1.96–2.06 Å
O ×1 at 0.7495 0.6272 0.7781; neighbours 2 Co at 1.86–1.89 Å, 4 Li at 1.99–2.10 Å
O ×1 at 0.7522 0.0941 0.7780; neighbours 2 Co at 1.87 Å, 4 Li at 2.00–2.13 Å
O ×1 at 0.2414 0.8603 0.7811; neighbours 3 Co at 1.91–1.93 Å, 3 Li at 2.07 Å
O ×1 at 0.7848 0.1367 0.2227; neighbours 2 Co at 1.83–1.85 Å, 4 Li at 2.00–2.15 Å
O ×1 at 0.2527 0.4045 0.2210; neighbours 2 Co at 1.86–1.89 Å, 4 Li at 1.99–2.10 Å
O ×1 at 0.2518 0.8759 0.2195; neighbours 2 Co at 1.87–1.89 Å, 4 Li at 1.99–2.13 Å
O ×1 at 0.7529 0.6380 0.2240; neighbours 3 Co at 1.90–1.94 Å, 3 Li at 2.04–2.10 Å
Volume 125.7 Å³ per formula unit, formation energy -1.726 eV/atom

Li4Co3O7
Space group C2 (No. 5), 56 atoms in the conventional cell
Cell: a = 14.720 Å, b = 2.800 Å, c = 12.200 Å, β = 118.37 °
Li ×4 at 0.5723 0.4996 0.8573; neighbours 6 O at 1.97–2.10 Å
Li ×4 at 0.8612 0.5012 0.2963; neighbours 6 O at 2.03–2.18 Å
Li ×2 at 0.5000 0.9997 0.0000; neighbours 6 O at 2.07–2.09 Å
Li ×4 at 0.7889 0.0080 0.4308; neighbours 6 O at 1.95–2.17 Å
Li ×2 at 0.0000 0.9930 0.5000; neighbours 6 O at 2.00–2.05 Å
Co ×4 at 0.4300 0.9955 0.6394; neighbours 6 O at 1.78–1.96 Å
Co ×4 at 0.7145 0.9997 0.0719; neighbours 6 O at 1.91 Å
Co ×4 at 0.3573 0.4989 0.7856; neighbours 6 O at 1.90 Å
O ×4 at 0.5253 0.5065 0.6766; neighbours 2 Co at 1.86–1.90 Å, 4 Li at 1.97–2.09 Å
O ×4 at 0.3105 1.0000 0.0968; neighbours 3 Co at 1.91 Å, 3 Li at 2.08–2.18 Å
O ×4 at 0.1069 0.5049 0.5224; neighbours 1 Co at 1.78 Å, 5 Li at 1.95–2.05 Å
O ×4 at 0.4536 0.9985 0.8113; neighbours 3 Co at 1.91–1.96 Å, 3 Li at 2.07–2.10 Å
O ×4 at 0.7391 0.9987 0.2404; neighbours 3 Co at 1.91 Å, 3 Li at 2.08–2.12 Å
O ×4 at 0.3822 0.4998 0.9540; neighbours 3 Co at 1.91 Å, 3 Li at 2.07–2.09 Å
~~~
-- end --

¿Qué manos te tocarán
cuando te resbales sobre X escena,
quién sabe?


äre dich selbst!
Stille dich selbst!

Wessen Arme werden dich fangen,
wenn du in die Welt fällst,
wer weiss?

Wessen Hände werden dich berühren,
wenn du in die Xte Epoche gleitest,
wer weiss?

Foolish Fighter

I’m not that sick. Am I? Only, severe blood loss and a ripped hip. I’m also overcome by a forceful fatigue. What woman hasn’t suffered like ...